# Input
=====
Calculated conformers (gas phase, atoms numbered as in the SMILES, hydrogens last, machine-learned potential, ±0.4 kJ/mol):

**O=C(Cc1ccc(Cl)cc1)OC[SiH3]**

{"conformer": "1", "shape": "O1-C2-C3-C4 -97°; C2-C3-C4-C5 -98°; O1-C2-O11-C12 5°; C2-O11-C12-Si13 84°", "relative_energy_kj_per_mol": 0.00}
{"conformer": "2", "shape": "O1-C2-C3-C4 -96°; C2-C3-C4-C5 -94°; O1-C2-O11-C12 2°; C2-O11-C12-Si13 176°", "relative_energy_kj_per_mol": 0.07}
{"conformer": "3", "shape": "O1-C2-C3-C4 -94°; C2-C3-C4-C5 -101°; O1-C2-O11-C12 2°; C2-O11-C12-Si13 177°", "relative_energy_kj_per_mol": 0.09}
{"conformer": "4", "shape": "O1-C2-C3-C4 88°; C2-C3-C4-C5 -70°; O1-C2-O11-C12 -2°; C2-O11-C12-Si13 -179°", "relative_energy_kj_per_mol": 0.10}
{"conformer": "5", "shape": "O1-C2-C3-C4 92°; C2-C3-C4-C5 -79°; O1-C2-O11-C12 -1°; C2-O11-C12-Si13 88°", "relative_energy_kj_per_mol": 1.87}

**CSc1cccc(/C=C\[Si](C)(C)C)c1**

{"conformer": "1", "shape": "C1-S2-C3-C4 -179°; C6-C7-C8-C9 -140°; C8-C9-Si10-C11 26°", "relative_energy_kj_per_mol": 0.00}
{"conformer": "2", "shape": "C1-S2-C3-C4 0°; C6-C7-C8-C9 -130°; C8-C9-Si10-C11 150°", "relative_energy_kj_per_mol": 1.26}
{"conformer": "3", "shape": "C1-S2-C3-C4 4°; C6-C7-C8-C9 -130°; C8-C9-Si10-C11 -91°", "relative_energy_kj_per_mol": 1.33}
{"conformer": "4", "shape": "C1-S2-C3-C4 -2°; C6-C7-C8-C9 52°; C8-C9-Si10-C11 -93°", "relative_energy_kj_per_mol": 3.30}

**C#CCCC(=O)O[C@H](C)CC=C**

{"conformer": "1", "shape": "C2-C3-C4-C5 178°; C3-C4-C5-O6 -1°; C4-C5-O7-C8 -176°; C5-O7-C8-C9 -141°; O7-C8-C10-C11 -61°", "relative_energy_kj_per_mol": 0.00}
{"conformer": "2", "shape": "C2-C3-C4-C5 180°; C3-C4-C5-O6 1°; C4-C5-O7-C8 -179°; C5-O7-C8-C9 -156°; O7-C8-C10-C11 -174°", "relative_energy_kj_per_mol": 0.59}
{"conformer": "3", "shape": "C2-C3-C4-C5 178°; C3-C4-C5-O6 -6°; C4-C5-O7-C8 179°; C5-O7-C8-C9 -85°; O7-C8-C10-C11 -66°", "relative_energy_kj_per_mol": 1.26}
{"conformer": "4", "shape": "C2-C3-C4-C5 69°; C3-C4-C5-O6 34°; C4-C5-O7-C8 -178°; C5-O7-C8-C9 -155°; O7-C8-C10-C11 -171°", "relative_energy_kj_per_mol": 2.77}
{"conformer": "5", "shape": "C2-C3-C4-C5 57°; C3-C4-C5-O6 -131°; C4-C5-O7-C8 -176°; C5-O7-C8-C9 -156°; O7-C8-C10-C11 -172°", "relative_energy_kj_per_mol": 3.29}

**CC(=O)CCNC(=O)CN**

{"conformer": "1", "shape": "C1-C2-C4-C5 172°; C2-C4-C5-N6 -64°; C4-C5-N6-C7 -80°; C5-N6-C7-O8 -5°; N6-C7-C9-N10 10°", "relative_energy_kj_per_mol": 0.00}
{"conformer": "2", "shape": "C1-C2-C4-C5 174°; C2-C4-C5-N6 -65°; C4-C5-N6-C7 -81°; C5-N6-C7-O8 -4°; N6-C7-C9-N10 10°", "relative_energy_kj_per_mol": 0.01}
{"conformer": "3", "shape": "C1-C2-C4-C5 -85°; C2-C4-C5-N6 -53°; C4-C5-N6-C7 89°; C5-N6-C7-O8 18°; N6-C7-C9-N10 26°; hydrogen bond N6-H···N10 2.14 Å", "relative_energy_kj_per_mol": 0.73}

**COC(=O)c1cccc(F)c1C(C)(C)C**

{"conformer": "1", "shape": "C1-O2-C3-O4 3°; O2-C3-C5-C6 -87°; C9-C11-C12-C13 -61°", "relative_energy_kj_per_mol": 0.00}
{"conformer": "2", "shape": "C1-O2-C3-O4 4°; O2-C3-C5-C6 -95°; C9-C11-C12-C13 63°", "relative_energy_kj_per_mol": 0.13}
{"conformer": "3", "shape": "C1-O2-C3-O4 0°; O2-C3-C5-C6 -63°; C9-C11-C12-C13 29°", "relative_energy_kj_per_mol": 3.79}
{"conformer": "4", "shape": "C1-O2-C3-O4 -179°; O2-C3-C5-C6 -87°; C9-C11-C12-C13 -180°", "relative_energy_kj_per_mol": 23.21}

**O=C(Cc1ncn[nH]1)c1cnns1**

{"conformer": "1", "shape": "O1-C2-C3-C4 0°; C2-C3-C4-N5 180°; O1-C2-C9-C10 180°; hydrogen bond N8-H···O1 2.12 Å", "relative_energy_kj_per_mol": 0.00}
=====

# To do
One line above contains "O7-C8-C10-C11 -174°". Quote it in full.

# Result
{"conformer": "2", "shape": "C2-C3-C4-C5 180°; C3-C4-C5-O6 1°; C4-C5-O7-C8 -179°; C5-O7-C8-C9 -156°; O7-C8-C10-C11 -174°", "relative_energy_kj_per_mol": 0.59}

There's nothing soft about preventing death.

Last week I retweeted the 'Support. Don’t Punish' campaign’s message for decriminalisation.

Hold on a sec..  Senior British Police Officer retweeting a message to support people who use drugs and not criminalise them?  Let’s get real.. many cops wouldn’t speak out so openly; some fear it could be damaging to their careers or bring their employers into disrepute, some of course believe that an arrest for possession of drugs is the right thing to do in order to reinforce the deterrence of prosecution. I’m not here to criticise nor influence. The reaction to the tweet (or lack of) was both heartening and curious but, above all, reassuring that no one, not one single person commented negatively upon it.  Where were the anticipated stigmatising comments to the contrary?

I would be naive to suggest that the argument has been made for decriminalisation, but it’s not far off.

I have over 25 years of policing experience.  I’m not chasing promotion.  I haven’t lost a loved one to a drug related death. My motive comes from this.. I review every single drug death across the South East.  Every single day I check my email report with a heavy heart.  I look for missed opportunities, potential for drug alerts, for learning and increasingly I see that many of the deceased were unknown to the drug services. That must be unbearable; the isolation of fighting an addiction you didn’t know you have or mixing drugs more powerful than you understand, feeling trapped, unable to seek help due to the fear of prosecution or labelling.

I have seen hundreds of drug deaths in my career.  Each time I will be given a snapshot of their lives.. Real people.  Lovely, funny clever brilliant people. Brothers, sisters, mums, dads, sons, daughters.  Real people from all our communities - every socio-economic circumstance from that homeless soul in the doorway, to that privileged festival goer - falling to a drug related death. Most are problematic users, self-medicating against the shear pain from a lifetime of trauma. Heroin is a scientifically proven medical pain intervention; illicit use is scorned upon but need it to see you through childbirth? No problem.  The same drug.

The UK has the highest number of drug deaths on record; it accounts for a third of all drug deaths in Europe.

Decriminalisation won’t save all these people, but it’s a very important component, amongst a number of health investments, which will. Firstly, decriminalisation will begin to radically change the stigma society has towards drugs.  Would you reach out for help when your wine intake is increasing with the risk of becoming evicted?  Why would we arrest someone living on cardboard for having spice?  What purpose does this intervention serve?

In my career I have one agenda and that is to keep people safe. We have to work together to create change.  Sure, this may make our policy makers anxious but we must learn to see that stigma also carries danger.

In my career I have one agenda and that is to keep people safe. We have to work together to create change.  Sure, this may make our policy makers anxious but we must learn to see that stigma also carries danger. We don’t need to decriminalise possession in order to create change. I developed Thames Valley’s drug diversion scheme to preclude the need for an arrest should someone – anyone - be found in possession of drugs. Now, evidence acknowledges that not everyone has a problem with drug use, but where is the education, the self-assessment?  This is the power of Diversion. The Police will seize the drug, make a non-incriminating, no footprint report and the next voice you’ll hear in relation to this matter is a drug service professional.. They will assess and educate without judgement nor stigma - no record.

Our scheme is proving significantly successful with young people who are keen to understand the risks and educate themselves. We recently saw a 19 year old with crystal meth through our scheme. Their first drug was meth, bought off the web. Through working with our scheme we undoubtably saved their life. Their previous route would have been a caution or charge without assessment or education.

We are now working with schools and colleges to apply a diversion as an alternative solution to exclusion.  We work to turn the drug use or possession incident into a golden opportunity for drugs education.

Aside from diversion, we really ought to be discussing overdose prevention centres. Now these really do get politically prickly. Currently there are 78 in operation across the world saving thousands of lives, every day. No-one has ever died in one, not one person.  Yet people in this country die on the streets in the absence of one every day. Terminology here is important. A drug consumption room is never going to get anywhere.. the non smoking rules alone will scupper all attempts. But what of an enhanced harm reduction centre?  A safe space, be it medicalised or supportive within a homeless shelter, with a needle exchange, a spectrometer, a nurse, a drug worker who can scan for a safe vein, test the heroin, supply safe works, watch you while knowing you’re breathing, ready to respond if you get into trouble with oxygen and naloxone.. What if this nurse talks to you, asks where you are staying tonight, offers something to eat, dry clothes, a cup of tea.. what if they were to offer you an appointment or some free 24 hour social capital? You’d go back, next time wouldn’t you.. to stay safe, knowing should you run into trouble there’s a lifeguard watching you, helping you with a smile. Not the same face you see grimacing back at you while drawing water from a puddle on your freezing street bed.

The laws create a risk to the medical professional in this situation, doing their public and moral human duty to look after someone who needs help. Is there honestly the public interest to prosecute this professional?  Absolutely not.

Policy makers point towards the complexity of overdose prevention sites. I feel the next steps are for academia to lead, design and build a site, with funding working in partnership with Local Govt, health and police to enable a study and inform the evidence base with new British research. Much in the same way the UK pioneered Heroin assisted treatment, including the RIOTT trials.

I lightly touched upon drug testing. Consideration should be given to front of house drug safety testing, not just at festivals, but night-time economy centres and city centre drug services.  There are some brilliant facilities out there and they save lives and educate; another golden gateway to harm reduction for people who are never likely to enter a drug service.

Heroin assisted treatment not only benefits the client and our society but it benefits policing and crime reduction. I hope that I am not conflating the evidence here but it’s estimated that the top 10% heaviest heroin users consume half of all illicit street heroin. If you prescribed diamorphine to that user group (acknowledging the simplifying nature of this sentence) HAT is capable of significant organised crime disruption, probably more than we have seen before. HAT goes further, assuming that group may well be committing acquisitive crime to fund their use, that’s a substantial amount of crime reduction potential too.

Back to the client. They are again in treatment.. lifesaving treatment.

Oh but wait, watch the media headlines.. Police give out free heroin to addicts? Surely not.  What good is the media’s sensationalism of addiction?... “Spice Zombies”, “Police go soft on drugs”  Surely there’s nothing soft about preventing death?

Why then are drugs so heavily debated and politicised?  We have a timely opportunity now to discuss drug policy. Dame Carol Black’s second review is a golden opportunity for leadership and evidence and change. There are many unintended consequences of the way drugs are policed. We know the damage that stop searching is causing communities’ trust and confidence.  We know the numbers of children being prosecuted for possession with intent to supply has risen significantly since 2012 – that’s children being sent to prison because adults control a lucrative commodity and wield power and influence and harm. Racial disparity is shocking too, for disproportionate searches but also for convictions. This is a whole system issue, not just police in isolation.. everyone needs to step up here and policing drugs is an issue to address quickly.

I am not some renegade.  I am also not a lone voice. I am assiduous, apolitical.  I serve without fear or favour.  Yes, I provide a platform and amplify the voice of hidden communities because I work within those communities, both in policing and with DrugFAM as a Trustee.  I also work proudly with several charitable organisations who passionately care about people and their rights; the leadership of Release, Transform, Humankind, Collective voice and the many charities they work alongside everyday is life affirming, inspiring and humbling – They each save lives, every single day.  I am simply doing my job as a social leader delivering social justice and as a caring human because I care about the deaths I will read about tomorrow.

Support, not punish.